Everything you need to know to read Homers Odyssey Jill Dash

A close encounter with
a man-eating giant,

a sorceress who turns men into pigs,

a long-lost king taking back his throne.

On their own, any of these make
great stories,

but each is just one episode
in the “Odyssey,”

a 12,000-line poem spanning years of
Ancient Greek history, myth, and legend.

How do we make sense
of such a massive text

that comes from and tells of a world
so far away?

The fact that we can read the “Odyssey”
at all is pretty incredible,

as it was composed before the Greek
alphabet appeared in the 8th century BCE.

It was made for listeners
rather than readers,

and was performed by oral poets
called rhapsodes.

Tradition identifies its author
as a blind man named Homer.

But no one definitively knows whether
he was real or legendary.

The earliest mentions of him occur
centuries after his era.

And the poems attributed to him
seem to have been changed

and rearranged many times
by multiple authors

before finally being written down
in their current form.

In fact, the word rhapsode means
stitching together,

as these poets combined existing stories,
jokes, myths, and songs

into a single narrative.

To recite these massive epics live,

rhapsodes employed a steady meter,

along with mnemonic devices,

like repetition of memorized passages
or set pieces.

These included descriptions of scenery
and lists of characters,

and helped the rhapsode keep
their place in the narrative,

just as the chorus or bridge of a song
helps us to remember the next verses.

Because most of the tales were familiar
to the audience,

it was common to hear the sections
of the poem out of order.

At some point, the order
became set in stone

and the story was locked into place
as the one we read today.

But since the world has changed
a bit in the last several thousand years,

it helps to have some background
before jumping in.

The “Odyssey” itself is a sequel to Homer’s
other famous epic, the “Iliad,”

which tells the story of the Trojan War.

If there’s one major theme uniting
both poems, it’s this:

do not, under any circumstances,
incur the wrath of the gods.

The Greek Pantheon is a dangerous mix
of divine power and human insecurity,

prone to jealousy and grudges
of epic proportions.

And many of the problems faced by humans
in the poems are caused by their hubris,

or excessive pride in believing themselves
superior to the gods.

The desire to please the gods was so great

that the Ancient Greeks traditionally
welcomed all strangers

into their homes with generosity

for fear that the strangers
might be gods in disguise.

This ancient code of hospitality
was called xenia.

It involved hosts providing their guests
with safety, food, and comfort,

and the guests returning the favor
with courtesy and gifts if they had them.

Xenia has a significant role
in the “Odyssey,”

where Odysseus in his wanderings
is the perpetual guest,

while in his absence, his clever wife
Penelope plays non-stop host.

Proton affinities, computed (isolated molecules, 298.15 K, ±0.02 eV)

N#CCC(F)c1ccc(F)cc1

ion formed	atom	proton affinity (eV)
[NH+]#CCC(F)c1ccc(F)cc1	N	8.163

O=C(CBr)NCC1CC1

ion formed	atom	proton affinity (eV)
[OH+]=C(CBr)NCC1CC1	O	9.143

The “Odyssey” recounts all
of Odysseus’s years of travel,

but the narrative begins in medias res
in the middle of things.

Ten years after the Trojan War,
we find our hero trapped on an island,

still far from his native Ithaca and
the family he hasn’t seen for 20 years.

Because he’s angered the sea god Poseidon
by blinding his son, a cyclops,

Odysseus’s passage home has been
fraught with mishap after mishap.

With trouble brewing at home
and gods discussing his fate,

Odysseus begins the account
of those missing years to his hosts.

One of the most fascinating things
about the “Odyssey”

is the gap between how little we know
about its time period

and the wealth of detail the text
itself contains.

Historians, linguists, and archeologists

have spent centuries
searching for the ruins of Troy

and identifying which islands
Odysseus visited.

Just like its hero, the 24-book epic
has made its own long journey

through centuries of myth and history

to tell us its incredible story today.